Exercise:
One line further on contains "0.7275 0.2394". Quote it in full.

Given:
Crystal structures (calculated, ±1.5 kcal/mol per atom)

Hf2NiP
Space group P2_1/m (No. 11), 8 atoms in the conventional cell
Cell: a = 5.150 Å, b = 3.582 Å, c = 7.376 Å, β = 109.77 °
Hf ×2 at 0.2201 0.7500 0.4285; neighbours 4 Ni at 2.64–2.79 Å, 3 P at 2.69–2.83 Å, 10 Hf at 3.25–3.75 Å
Hf ×2 at 0.2846 0.2500 0.0752; neighbours 4 P at 2.67–2.79 Å, 3 Ni at 2.68–2.85 Å, 10 Hf at 3.27–3.75 Å
Ni ×2 at 0.6452 0.7500 0.2921; neighbours 2 P at 2.29 Å, 7 Hf at 2.64–2.85 Å
P ×2 at 0.8593 0.2500 0.2095; neighbours 2 Ni at 2.29 Å, 7 Hf at 2.67–2.83 Å
Volume 64.0 Å³ per formula unit, formation energy -97 kcal/mol

Li3V4O11F
Space group P1 (No. 1), 19 atoms in the conventional cell
Cell: a = 4.916 Å, b = 4.947 Å, c = 8.911 Å, α = 93.23 °, β = 91.79 °, γ = 110.85 °
Li ×1 at 0.4194 0.8153 0.1221; neighbours 6 O at 1.91–2.33 Å
Li ×1 at 0.1072 0.6466 0.3924; neighbours 1 F at 1.92 Å, 5 O at 1.93–2.44 Å
Li ×1 at 0.6081 0.1470 0.8720; neighbours 6 O at 1.89–2.34 Å
V ×1 at 0.5072 0.3135 0.3736; neighbours 5 O at 1.66–2.27 Å, 1 F at 2.10 Å
V ×1 at 0.9445 0.7265 0.8748; neighbours 6 O at 1.66–2.31 Å
V ×1 at 0.0766 0.1649 0.1261; neighbours 6 O at 1.66–2.23 Å
V ×1 at 0.5327 0.7898 0.6282; neighbours 5 O at 1.65–2.20 Å, 1 F at 2.09 Å
O ×1 at 0.4524 0.9861 0.4910; neighbours 2 V at 1.72–1.92 Å, 1 Li at 2.05 Å
O ×1 at 0.3258 0.4906 0.2434; neighbours 2 V at 1.87 Å, 2 Li at 1.91–2.02 Å
O ×1 at 0.0124 0.5104 0.9951; neighbours 2 V at 1.66–2.23 Å, 2 Li at 2.25–2.34 Å
O ×1 at 0.7595 0.9149 0.0052; neighbours 2 V at 1.87–1.90 Å, 2 Li at 1.92–2.00 Å
O ×1 at 0.8362 0.0183 0.7144; neighbours 2 V at 1.65–2.27 Å, 1 Li at 2.04 Å
O ×1 at 0.7402 0.6023 0.4787; neighbours 2 V at 1.69–2.07 Å, 1 Li at 1.93 Å
O ×1 at 0.2734 0.7936 0.7580; neighbours 2 V at 1.75–1.89 Å, 1 Li at 2.11 Å
O ×1 at 0.7275 0.2394 0.2546; neighbours 2 V at 1.66–2.22 Å, 2 Li at 2.33–2.44 Å
O ×1 at 0.1183 0.9529 0.2574; neighbours 2 V at 1.67–2.27 Å, 2 Li at 1.97–2.20 Å
O ×1 at 0.3011 0.1220 0.9987; neighbours 2 V at 1.66–2.31 Å, 2 Li at 1.89–2.15 Å
O ×1 at 0.6575 0.4993 0.7709; neighbours 2 V at 1.67–2.20 Å, 1 Li at 1.95 Å
F ×1 at 0.2281 0.4110 0.5231; neighbours 1 Li at 1.92 Å, 2 V at 2.09 Å
Volume 201.9 Å³ per formula unit, formation energy -1050 kcal/mol

ThPdAl
Space group P-62m (No. 189), 9 atoms in the conventional cell
Cell: a = 7.220 Å, c = 4.183 Å
Th ×3 at 0.4205 0.4205 0.0000; neighbours 6 Pd at 3.01–4.18 Å, 6 Al at 3.27–3.36 Å, 6 Th at 3.74–4.18 Å
Al ×3 at 0.7683 0.7683 0.5000; neighbours 4 Pd at 2.68–2.85 Å, 2 Al at 2.90 Å, 6 Th at 3.27–3.36 Å
Pd ×2 at 0.6667 0.3333 0.5000; neighbours 3 Al at 2.85 Å, 6 Th at 3.01 Å
Pd ×1 at 0.0000 0.0000 0.0000; neighbours 6 Al at 2.68 Å, 6 Th at 3.04–4.18 Å
Volume 62.9 Å³ per formula unit, formation energy -58 kcal/mol
Same arrangement of atoms: UCoSn


Crystal structure (±3 kJ/mol per atom)

### LiAgF2
Space group Pna2_1 (No. 33), 16 atoms in the conventional cell
Cell: a = 5.451 Å, b = 7.132 Å, c = 5.416 Å
Li ×4; neighbours 4 F at 1.83–1.85 Å
Ag ×4; neighbours 4 F at 2.29–2.39 Å
F ×4; neighbours 2 Li at 1.83 Å, 2 Ag at 2.29–2.39 Å
F ×4; neighbours 2 Li at 1.84 Å, 2 Ag at 2.31–2.35 Å
Volume 52.6 Å³ per formula unit, formation energy −804 kJ/mol

* * *

Crystal structures (computed, ±5 kJ/mol per atom)

### TiReSi
Space group P-62m (No. 189), 9 atoms in the conventional cell
Cell: a = 6.763 Å, c = 3.232 Å
Ti ×3 at 0.4022 0.4022 0.5000; neighbours 5 Si at 2.62–2.72 Å, 6 Re at 2.79–2.89 Å, 6 Ti at 3.23–3.57 Å

Solution:
O ×1 at 0.7275 0.2394 0.2546; neighbours 2 V at 1.66–2.22 Å, 2 Li at 2.33–2.44 Å